# To do
Count the lines below that hold "RbHoS2".

# Input
+++
Crystal structures of Ag2CdGeS4 (calculated, ±1.2 kcal/mol)

A) Pmn2_1, 180.1 Å³ per formula unit, relative energy 0.7 kcal/mol
   Cd: 4 S at 2.50–2.55 Å
   Ag: 4 S at 2.51–2.55 Å
   Ge: 4 S at 2.21–2.22 Å
   S: 1 Ge at 2.21 Å, 1 Cd at 2.50 Å, 2 Ag at 2.55 Å
   S: 1 Ge at 2.22 Å, 2 Ag at 2.51–2.55 Å, 1 Cd at 2.55 Å
   S: 1 Ge at 2.21 Å, 1 Cd at 2.54 Å, 2 Ag at 2.55 Å

B) Pna2_1, 180.6 Å³ per formula unit, relative energy 0.0 kcal/mol
   Cd: 4 S at 2.51–2.54 Å
   Ag: 4 S at 2.54–2.59 Å
   Ag: 4 S at 2.51–2.56 Å
   Ge: 4 S at 2.21 Å
   S: 1 Ge at 2.21 Å, 1 Cd at 2.51 Å, 2 Ag at 2.53–2.55 Å
   S: 1 Ge at 2.21 Å, 1 Cd at 2.53 Å, 2 Ag at 2.56–2.59 Å
   S: 1 Ge at 2.21 Å, 1 Cd at 2.51 Å, 2 Ag at 2.54 Å
   S: 1 Ge at 2.22 Å, 2 Ag at 2.51–2.56 Å, 1 Cd at 2.54 Å

---

Crystal structures of Li2AgCd (±7 meV/atom)

a) Fm-3m, 65.6 Å³ per formula unit, energy above the lowest 0 meV/atom; a = 6.402 Å
   Li (0.750, 0.750, 0.750): 4 Cd at 2.77 Å, 4 Ag at 2.77 Å
   Cd (0.000, 0.500, 0.000): 8 Li at 2.77 Å, 6 Ag at 3.20 Å
   Ag (0.000, 0.000, 0.000): 8 Li at 2.77 Å, 6 Cd at 3.20 Å
b) P4/mmm, 66.3 Å³ per formula unit, energy above the lowest 1 meV/atom; a = 4.269 Å, c = 3.640 Å
   Li (0.000, 0.500, 0.500): 4 Cd at 2.81 Å, 4 Ag at 2.81 Å, 4 Li at 3.02 Å
   Cd (0.500, 0.500, 0.000): 8 Li at 2.81 Å, 4 Ag at 3.02 Å
   Ag (0.000, 0.000, 0.000): 8 Li at 2.81 Å, 4 Cd at 3.02 Å

---

Crystal structures of NaAgCd2 (±3 kJ/mol)

A) Fm-3m, 79.9 Å³ per formula unit, relative energy 0.0 kJ/mol; a = 6.836 Å
   Na (0.500, 0.000, 0.500): 8 Cd at 2.96 Å, 6 Ag at 3.42 Å
   Cd (0.250, 0.750, 0.750): 4 Ag at 2.96 Å, 4 Na at 2.96 Å, 6 Cd at 3.42 Å
   Ag (0.000, 0.000, 0.500): 8 Cd at 2.96 Å, 6 Na at 3.42 Å

B) I4/mmm, 80.1 Å³ per formula unit, relative energy 0.9 kJ/mol; a = 4.562 Å, c = 7.694 Å
   Na (0.500, 0.500, 0.500): 8 Cd at 2.98 Å, 6 Ag at 3.23–3.85 Å
   Cd (0.000, 0.500, 0.250): 4 Ag at 2.98 Å, 4 Na at 2.98 Å, 4 Cd at 3.23 Å
   Ag (0.500, 0.500, 0.000): 8 Cd at 2.98 Å, 6 Na at 3.23–3.85 Å

-----

## Crystal structures (computed, ±1.2 kcal/mol per atom)

RbHoS2
Space group R-3m (No. 166), 12 atoms in the conventional cell
Cell: a = 4.039 Å, c = 22.632 Å
Rb ×3 at 0.3333 0.6667 0.6667
Ho ×3 at 0.0000 0.0000 0.5000
S ×6 at 0.3333 0.6667 0.4357
Volume 106.6 Å³ per formula unit, formation energy -199 kcal/mol

RbHoSe2
Space group R-3m (No. 166), 12 atoms in the conventional cell
Cell: a = 4.196 Å, c = 23.477 Å
Rb ×3 at 0.6667 0.3333 0.3333
Ho ×3 at 0.3333 0.6667 0.1667
Se ×6 at 0.6667 0.3333 0.1013
Volume 119.3 Å³ per formula unit, formation energy -186 kcal/mol

Ho5Rh3
Space group P6_3/mcm (No. 193), 16 atoms in the conventional cell
Cell: a = 8.135 Å, c = 6.196 Å
Ho ×6 at 0.0000 0.7491 0.7500
Ho ×4 at 0.3333 0.6667 0.5000
Rh ×6 at 0.3965 0.0000 0.7500
Volume 177.6 Å³ per formula unit, formation energy -131 kcal/mol

HoRh
Space group Pm-3m (No. 221), 2 atoms in the conventional cell
Cell: a = 3.371 Å
Ho ×1 at 0.0000 0.0000 0.0000
Rh ×1 at 0.5000 0.5000 0.5000
Volume 38.3 Å³ per formula unit, formation energy -41 kcal/mol

HoRh2Sb
Space group Fm-3m (No. 225), 16 atoms in the conventional cell
Cell: a = 6.548 Å
Ho ×4 at 0.5000 0.0000 0.5000
Sb ×4 at 0.0000 0.5000 0.0000
Rh ×8 at 0.7500 0.2500 0.2500
Volume 70.2 Å³ per formula unit, formation energy -74 kcal/mol

Ho2Rh3Si5
Space group Ibam (No. 72), 40 atoms in the conventional cell
Cell: a = 9.776 Å, b = 11.546 Å, c = 5.665 Å
Ho ×8 at 0.2310 0.3673 0.0000
Si ×8 at 0.5000 0.2799 0.7500
Si ×8 at 0.6597 0.6038 0.5000
+++

# Result
1